Monday, October 27, 2008

B.B. King

A couple months ago I posted my caricature of Elton John that I drew as my entry for the August contest run by the National Caricaturist Network (NCN). Though there is a token prize offered to the winner, I think that should be just considered a bonus, as the real satisfaction is gained from taking on the challenge of drawing whomever is the subject for that month. For October, member Dave "Rock" Cowles came up with a rather intriguing subject dear to his heart: Legendary blues guitarist, B.B. King. I guess what I like best about this monthly contest is that it challenges me to draw somebody who I might not even think about caricaturing, as I usually gravitate towards either my personal favourite celebrities or somebody currently in the news.

Anyway, I quite enjoyed drawing B.B. King this month, though I must admit it was tough to work from what reference I could find. As I've mentioned often, I prefer to work from video as opposed to still photos. This was particularly important to me this time, as Mr. King is quite notable for his very extreme expressions as he plays. He has a rather endearingly comical face that is continually scrunched up and stretched out in his intense concentration, which makes for rich subject matter to capture in a caricature. Most of the still photos I found through a Google search really didn't help much in that regard, although I found them useful for some small details in the latter stage of my drawing, especially in approximating his guitar. Since I didn't have any video reference in my VHS or DVD collection, I ended up doing all of my rough sketching from viewing YouTube videos, as small in dimension and low res as they tend to be. Just for interest's sake, I'm including my pencil rough here along with the finished inked artwork.

Also, I think B.B. King must be seen in action to be fully appreciated, so here is a YouTube clip that I referred to, though not the one primarily used to achieve this caricature, which unfortunately cannot be embedded:


  1. Oh is great! Not just a caricature, B.B. King too! I love the Blues and I love cartoons, so... you are great doing that. Congrats!!

  2. Love that drawing of the king!Hope you post more drawings especially the roughs.

  3. Very nice Pete.
    I've seen B.B. King live on several occasions and you've captured his expression perfectly. If I were to say anything it would be that his guitar, "Lucille", needs to look more like it should. But that's just a blues fan being "nit-pickey".


  4. Brilliant Pete! You've captured him perfectly! Caricature is one of the things I want to be able to do most, but alas is one of the things I am able to do least!

  5. For me BB King has a difficult face,the amazing thing is that you capture him by simplify so well his traits beautifully! Comparing vid, roughs and the final art teach us more so that's what they're important.Also What are the brushes and paper you use for the contouring? and How to apply or trace them to the paper.

  6. Thanks for the nice comments from you all!

    Carlo - I didn't know you were a blues fan. B.B. King looks like he'd be wonderful to see in a live performance. Hey, when are you coming up this way again? Any chance you'll be visiting your folks over Christmas? If so, let's get together for dinner again.

    Denise - I use a pure sable watercolour brush: Winsor and Newton series 7, #2. I find I can do most of my inking with this one brush, though I will sometimes also use a Hunt pen nib for cross-hatching or very small details. I like to work on thin bristol board rather than the thicker illustration boards, as I like to tighten my drawing up by tracing it through from the rough on my lightbox. The bristol board I use has a nice surface: not slickly smooth but with just enough of a very fine tooth to it that accepts the ink line well. And it's thick enough that it will not buckle in large areas of solid black.

  7. So you DO contstruct your caricatures!

    Oh, and thanks for explaining what you used. I love it when artists explain the tools of the trade.

  8. Awesome Pete! He looks great, I love how you did his mouth.
    Your rough makes me want to animate him.

  9. oh man Pete--you've outdone yourself on this one. i love the Big Boy and this is like a psychic soul portrait. Freakin' gorgeous.

  10. THat's really cool. That feels just like him. Did you see Kruger's bb king painting? it's incredible also.


**Task**
Starting at the line with "-0.3478 1.8755", write out the rest of the lines further down.

**Data**
/*
# Geometry of N#CC[C@@H]1C=C[C@@H](CCO)C=C1, C10H13NO (computed, isolated molecules, Å, at the energy minimum)

25
N#CC[C@@H]1C=C[C@@H](CCO)C=C1 C10H13NO
H 1.5350 0.5975 -1.9135
H -0.0347 0.2813 3.2822
C -0.4506 -0.2960 -1.5427
H -0.1970 -1.9500 1.4068
C 1.2913 -1.0733 2.2936
H -1.9654 -0.0786 1.5784
H 1.4781 1.0035 2.7472
C -1.4107 -0.4529 -0.4014
O 0.3219 -2.1058 2.1994
H 1.8764 1.5426 0.2632
N 0.3745 0.5324 -4.8255
C 0.6833 0.3101 2.4601
C 0.9629 0.9945 0.0616
C -0.3250 0.4810 -3.9065
H -2.3166 -1.0152 -0.5999
H -0.1535 -1.2883 -1.8995
H -1.4729 1.4001 -2.4258
H -0.3478 1.8755 1.4669
C 0.7786 0.4674 -1.1488
C -0.0057 0.8685 1.1992
H 1.9568 -1.0891 1.4251
C -1.1744 0.3939 -2.7195
H 1.8885 -1.3129 3.1712
H -2.0762 -0.1603 -2.9811
C -1.2170 0.0740 0.8093

Rotational constants (GHz): 2.123, 0.475, 0.460


**Computed reaction enthalpies from bond strengths (gas phase, 298.15 K, bond dissociation enthalpies in kcal/mol, from a machine-learned potential, ±0.6 kcal/mol)**

COC(=O)C1CC(=O)N(N(C)C)C1 + S -> CN(C)N1CC(S)CC1=O + COC=O; broken C-C in COC(=O)C1CC(=O)N(N(C)C)C1 90.7, S-H in S 90.9; formed C-S in CN(C)N1CC(S)CC1=O 72.1, C-H in COC=O 99.4; ΔH 181.6 - 171.5 = 10.1 kcal/mol

N#Cc1ccc(CC(=O)C(=O)CO)cc1 + [H][H] -> CO + N#Cc1ccc(CC(=O)C=O)cc1; broken C-C in N#Cc1ccc(CC(=O)C(=O)CO)cc1 81.5, H-H in [H][H] 104.1; formed C-H in CO 96.0, C-H in N#Cc1ccc(CC(=O)C=O)cc1 88.7; ΔH 185.6 - 184.7 = 0.9 kcal/mol
*/

**Answer**
H -0.3478 1.8755 1.4669
C 0.7786 0.4674 -1.1488
C -0.0057 0.8685 1.1992
H 1.9568 -1.0891 1.4251
C -1.1744 0.3939 -2.7195
H 1.8885 -1.3129 3.1712
H -2.0762 -0.1603 -2.9811
C -1.2170 0.0740 0.8093

Rotational constants (GHz): 2.123, 0.475, 0.460


**Computed reaction enthalpies from bond strengths (gas phase, 298.15 K, bond dissociation enthalpies in kcal/mol, from a machine-learned potential, ±0.6 kcal/mol)**

COC(=O)C1CC(=O)N(N(C)C)C1 + S -> CN(C)N1CC(S)CC1=O + COC=O; broken C-C in COC(=O)C1CC(=O)N(N(C)C)C1 90.7, S-H in S 90.9; formed C-S in CN(C)N1CC(S)CC1=O 72.1, C-H in COC=O 99.4; ΔH 181.6 - 171.5 = 10.1 kcal/mol

N#Cc1ccc(CC(=O)C(=O)CO)cc1 + [H][H] -> CO + N#Cc1ccc(CC(=O)C=O)cc1; broken C-C in N#Cc1ccc(CC(=O)C(=O)CO)cc1 81.5, H-H in [H][H] 104.1; formed C-H in CO 96.0, C-H in N#Cc1ccc(CC(=O)C=O)cc1 88.7; ΔH 185.6 - 184.7 = 0.9 kcal/mol